**Material**
~~~
# Crystal structures (calculated, machine-learned potential, ±0.7 kcal/mol per atom)

### MgLa2MoO6
Space group Pm (No. 6), 10 atoms in the conventional cell
Cell: a = 5.466 Å, b = 3.513 Å, c = 8.101 Å, β = 101.38 °
La ×1; neighbours 7 O at 2.43–2.52 Å
La ×1; neighbours 7 O at 2.35–2.59 Å
Mg ×1; neighbours 5 O at 1.97–2.07 Å
Mo ×1; neighbours 4 O at 1.80–2.06 Å
O ×1; neighbours 1 Mo at 1.80 Å, 2 La at 2.52 Å
O ×1; neighbours 1 Mo at 1.91 Å, 1 Mg at 2.07 Å, 2 La at 2.59 Å
O ×1; neighbours 1 Mo at 1.86 Å, 2 La at 2.43 Å
O ×1; neighbours 1 Mg at 2.00 Å, 1 Mo at 2.06 Å, 2 La at 2.35 Å
O ×1; neighbours 2 Mg at 1.97 Å, 2 La at 2.44–2.51 Å
O ×1; neighbours 1 Mg at 2.04 Å, 4 La at 2.51–2.59 Å
Volume 152.5 Å³ per formula unit, formation energy -657 kcal/mol

### MgZnLa2MoO6
Space group P1 (No. 1), 11 atoms in the conventional cell
Cell: a = 5.239 Å, b = 5.652 Å, c = 5.827 Å, α = 62.45 °, β = 80.02 °, γ = 66.32 °
La ×1; neighbours 8 O at 2.37–3.19 Å
La ×1; neighbours 8 O at 2.38–3.22 Å
Mg ×1; neighbours 5 O at 1.98–2.15 Å
Zn ×1; neighbours 5 O at 1.98–2.25 Å
Mo ×1; neighbours 6 O at 2.14–2.28 Å
O ×1; neighbours 1 Mg at 1.99 Å, 1 Mo at 2.16 Å, 3 La at 2.38–2.78 Å
O ×1; neighbours 1 Mg at 1.98 Å, 1 Mo at 2.14 Å, 1 Zn at 2.25 Å, 3 La at 2.46–3.22 Å
O ×1; neighbours 1 Zn at 2.00 Å, 1 Mg at 2.09 Å, 1 Mo at 2.27 Å, 2 La at 2.47–2.61 Å
O ×1; neighbours 1 Zn at 1.98 Å, 1 Mo at 2.16 Å, 3 La at 2.37–2.72 Å
O ×1; neighbours 1 Mg at 2.01 Å, 1 Zn at 2.08 Å, 1 Mo at 2.28 Å, 2 La at 2.45–2.57 Å
O ×1; neighbours 1 Zn at 1.99 Å, 1 Mg at 2.15 Å, 1 Mo at 2.17 Å, 3 La at 2.49–3.19 Å
Volume 140.1 Å³ per formula unit, formation energy -651 kcal/mol

### MgZnLa2MoO6
Space group P1 (No. 1), 11 atoms in the conventional cell
Cell: a = 5.292 Å, b = 5.610 Å, c = 6.088 Å, α = 111.61 °, β = 105.41 °, γ = 99.86 °
La ×1; neighbours 7 O at 2.38–3.34 Å
La ×1; neighbours 6 O at 2.39–2.53 Å
Mg ×1; neighbours 5 O at 1.99–2.11 Å
Zn ×1; neighbours 5 O at 2.00–2.18 Å
Mo ×1; neighbours 6 O at 2.10–2.28 Å
O ×1; neighbours 1 Zn at 2.00 Å, 1 Mg at 2.08 Å, 1 Mo at 2.28 Å, 2 La at 2.48–2.55 Å
O ×1; neighbours 1 Mo at 2.11 Å, 1 Mg at 2.11 Å, 2 La at 2.38 Å
O ×1; neighbours 1 Zn at 2.02 Å, 1 Mg at 2.09 Å, 1 Mo at 2.20 Å, 2 La at 2.48–2.51 Å
O ×1; neighbours 1 Mg at 1.99 Å, 1 Zn at 2.09 Å, 1 Mo at 2.27 Å, 2 La at 2.45–2.53 Å
O ×1; neighbours 1 Mg at 2.00 Å, 1 Zn at 2.12 Å, 1 Mo at 2.20 Å, 2 La at 2.47–2.48 Å
O ×1; neighbours 1 Mo at 2.10 Å, 1 Zn at 2.18 Å, 3 La at 2.40–3.34 Å
Volume 154.5 Å³ per formula unit, formation energy -645 kcal/mol

### MgZnLa2MoO6
Space group P1 (No. 1), 11 atoms in the conventional cell
Cell: a = 5.802 Å, b = 5.808 Å, c = 6.461 Å, α = 63.49 °, β = 63.53 °, γ = 60.09 °
La ×1; neighbours 6 O at 2.34–2.58 Å
La ×1; neighbours 6 O at 2.34–2.65 Å
Mg ×1; neighbours 3 O at 1.96 Å
Zn ×1; neighbours 3 O at 2.04 Å
Mo ×1; neighbours 6 O at 2.12–2.16 Å
O ×1; neighbours 1 Zn at 2.04 Å, 1 Mo at 2.12 Å, 2 La at 2.34–2.64 Å
O ×1; neighbours 1 Zn at 2.04 Å, 1 Mo at 2.12 Å, 2 La at 2.34–2.65 Å
O ×1; neighbours 1 Zn at 2.04 Å, 1 Mo at 2.12 Å, 2 La at 2.34–2.65 Å
O ×1; neighbours 1 Mg at 1.96 Å, 1 Mo at 2.16 Å, 2 La at 2.34–2.58 Å
O ×1; neighbours 1 Mg at 1.97 Å, 1 Mo at 2.16 Å, 2 La at 2.34–2.58 Å
O ×1; neighbours 1 Mg at 1.96 Å, 1 Mo at 2.16 Å, 2 La at 2.34–2.58 Å
Volume 161.7 Å³ per formula unit, formation energy -608 kcal/mol

### MgLaMoS4
Space group Imma (No. 74), 28 atoms in the conventional cell
Cell: a = 7.587 Å, b = 7.933 Å, c = 10.892 Å
La ×4; neighbours 6 S at 2.80–2.85 Å
~~~

**Request**
Give each line before this that contains "Crystal".

**Reply**
# Crystal structures (calculated, machine-learned potential, ±0.7 kcal/mol per atom)